=====
Crystal structures (calculated, ±0.05 eV/atom)

### Sm2ReC2
Space group Pnma (No. 62), 20 atoms in the conventional cell
Cell: a = 6.575 Å, b = 5.218 Å, c = 9.992 Å
Sm ×4; neighbours 4 C at 2.56–2.75 Å, 5 Re at 3.21–3.78 Å, 8 Sm at 3.35–3.76 Å
Sm ×4; neighbours 5 C at 2.55–2.63 Å, 5 Re at 3.11–3.63 Å, 8 Sm at 3.49–3.76 Å
Re ×4; neighbours 3 C at 1.92–2.03 Å, 10 Sm at 3.11–3.78 Å
C ×4; neighbours 2 Re at 1.96–2.03 Å, 4 Sm at 2.55–2.62 Å
C ×4; neighbours 1 Re at 1.92 Å, 5 Sm at 2.56–2.75 Å
Volume 85.7 Å³ per formula unit, formation energy -0.406 eV/atom

### PdN4OF2
Space group P1 (No. 1), 16 atoms in the conventional cell
Cell: a = 5.935 Å, b = 6.168 Å, c = 7.811 Å, α = 80.52 °, β = 80.04 °, γ = 73.21 °
Pd ×1; neighbours 4 N at 1.95–2.21 Å
Pd ×1; neighbours 2 N at 1.78–1.80 Å
N ×1; neighbours 1 N at 1.23 Å, 1 F at 1.38 Å
N ×1; neighbours 1 N at 1.23 Å, 1 F at 1.38 Å
N ×1; neighbours 1 N at 1.23 Å, 1 F at 1.38 Å
N ×1; neighbours 1 N at 1.23 Å, 1 F at 1.38 Å
N ×1; neighbours 1 O at 1.16 Å, 1 Pd at 2.21 Å
N ×1; neighbours 2 Pd at 1.78–1.95 Å
N ×1; neighbours 1 O at 1.14 Å, 1 Pd at 2.05 Å
N ×1; neighbours 2 Pd at 1.80–2.00 Å
O ×1; neighbours 1 N at 1.14 Å
O ×1; neighbours 1 N at 1.16 Å
F ×1; neighbours 1 N at 1.38 Å
F ×1; neighbours 1 N at 1.38 Å
F ×1; neighbours 1 N at 1.38 Å
F ×1; neighbours 1 N at 1.38 Å
Volume 133.8 Å³ per formula unit, formation energy 0.655 eV/atom

### EuSeClO3
Space group Pnma (No. 62), 24 atoms in the conventional cell
Cell: a = 7.245 Å, b = 7.036 Å, c = 8.913 Å
Eu ×4; neighbours 5 O at 2.25–2.42 Å, 2 Cl at 2.75 Å
Se ×4; neighbours 3 O at 1.66–1.71 Å
Cl ×4; neighbours 2 Eu at 2.75 Å
O ×8; neighbours 1 Se at 1.71 Å, 2 Eu at 2.31–2.42 Å
O ×4; neighbours 1 Se at 1.66 Å, 1 Eu at 2.25 Å
Volume 113.6 Å³ per formula unit, formation energy -2.104 eV/atom

### UCl2
Space group Cm (No. 8), 24 atoms in the conventional cell
Cell: a = 21.357 Å, b = 3.919 Å, c = 7.411 Å, β = 103.58 °
U ×2; neighbours 6 Cl at 2.78–3.05 Å
U ×2; neighbours 6 Cl at 2.75–3.10 Å
U ×2; neighbours 9 Cl at 2.78–3.21 Å
U ×2; neighbours 6 Cl at 2.78–2.98 Å
Cl ×2; neighbours 2 U at 2.75–2.79 Å
Cl ×2; neighbours 3 U at 2.78–3.05 Å
Cl ×2; neighbours 3 U at 2.78–2.81 Å
Cl ×2; neighbours 3 U at 2.87–2.91 Å
Cl ×2; neighbours 5 U at 2.78–3.03 Å
Cl ×2; neighbours 4 U at 2.89–3.10 Å
Cl ×2; neighbours 3 U at 2.83–2.95 Å
Cl ×2; neighbours 4 U at 2.97–3.21 Å
Volume 75.4 Å³ per formula unit, formation energy -1.704 eV/atom

### BaXe5Ru2F22
Space group Fmmm (No. 69), 120 atoms in the conventional cell
Cell: a = 11.855 Å, b = 13.562 Å, c = 13.616 Å
Ba ×4; neighbours 12 F at 2.71–2.94 Å
Ru ×8; neighbours 6 F at 1.85 Å
Xe ×4; neighbours 2 F at 1.99 Å
Xe ×8; neighbours 2 F at 2.00 Å
Xe ×8; neighbours 2 F at 2.00 Å
F ×8; neighbours 1 Xe at 1.99 Å
F ×16; neighbours 1 Xe at 2.00 Å, 1 Ba at 2.94 Å
F ×16; neighbours 1 Xe at 2.00 Å, 1 Ba at 2.71 Å
F ×16; neighbours 1 Ru at 1.86 Å, 1 Ba at 2.75 Å
F ×32; neighbours 1 Ru at 1.85 Å
Volume 547.3 Å³ per formula unit, formation energy -1.375 eV/atom

### Na4Li5W10O30
Space group P1 (No. 1), 49 atoms in the conventional cell
Cell: a = 8.616 Å, b = 8.628 Å, c = 8.632 Å, α = 66.41 °, β = 78.34 °, γ = 89.89 °
Na ×1; neighbours 12 O at 2.53–2.88 Å
Na ×1; neighbours 12 O at 2.66–2.80 Å
Na ×1; neighbours 12 O at 2.66–2.85 Å
Na ×1; neighbours 12 O at 2.66–2.83 Å
Li ×1; neighbours 4 O at 2.07 Å
Li ×1; neighbours 4 O at 2.05–2.27 Å
Li ×1; neighbours 4 O at 2.14–2.22 Å
Li ×1; neighbours 4 O at 2.16–2.24 Å
Li ×1; neighbours 4 O at 2.09–2.27 Å
=====

How many lines above contain "Fmmm"?

1